
Geophysical Research Letters
Supporting Information for
The origin of Mauna Loa’s Nīnole Hills – Evidence of rift zone reorganization
Jeffrey Zurek1, Glyn Williams-Jones1, Frank Trusdell2, Simon Martin3
+++
# Solid-state reactions, energies at 0 K (calculated, from a machine-learned potential)

MnSe + CdSe → CdMnSe2
Formation energies (kcal/mol): MnSe −44.2; CdSe −34.7; CdMnSe2 −78.5.
ΔE = 1×(−78.5) − 1×(−44.2) − 1×(−34.7) ≈ 0 ± 3 kcal/mol

BN + PrN → PrBN2
Formation energies (kcal/mol): BN −62; PrN −71; PrBN2 −136.
ΔE = 1×(−136) − 1×(−62) − 1×(−71) = −3 ± 3 kcal/mol

2 Sb2O3 + Re2O7 → Re2Sb4O13
Formation energies (kcal/mol): Sb2O3 −171; Re2O7 −308; Re2Sb4O13 −669.
ΔE = 1×(−669) − 2×(−171) − 1×(−308) = −19 ± 7 kcal/mol

Li2O + 3 Ta2O5 → 2 LiTa3O8
Formation energies (kcal/mol): Li2O −144; Ta2O5 −495; LiTa3O8 −838.
ΔE = 2×(−838) − 1×(−144) − 3×(−495) = −47 ± 9 kcal/mol
+++
The page goes on here.
1 Department of Earth Sciences, Simon Fraser University, Burnaby, BC, Canada;
2 Hawaiian Volcano Observatory, U.S. Geological Survey, Hawai‘i National Park,
Hawaii, USA;
3 School of Environmental Sciences, University of Liverpool, Liverpool, UK;
Contents of this file
Text S1
Figures S1 to S4
The supplementary text accomplishes three different points. First it elaborates on
how and why different inversion software were used. Secondly it explains how
the regional gravity field was removed and thirdly presents end member
inversions that provide a range to the anomalies detected beneath the Nīnole
Text S1.
/*
Median bond lengths in relaxed crystals (computed, from a machine-learned potential)

{"bond": "Sm–O", "neighbours": "4", "average length, median (Å)": "2.30", "average length, middle 80% (Å)": "2.24–2.49", "crystals": "4", "example": "MgCuSm2O4"}
{"bond": "Sm–O", "neighbours": "5", "average length, median (Å)": "2.34", "average length, middle 80% (Å)": "2.26–2.41", "crystals": "10", "example": "Sr4CaSm2Ta2O12"}
{"bond": "Sm–O", "neighbours": "6", "average length, median (Å)": "2.29", "average length, middle 80% (Å)": "2.22–2.39", "crystals": "202", "example": "RbSmO2"}
{"bond": "Sm–O", "neighbours": "7", "average length, median (Å)": "2.39", "average length, middle 80% (Å)": "2.35–2.44", "crystals": "72", "example": "MgSm4Tm4O12"}
{"bond": "Sm–O", "neighbours": "8", "average length, median (Å)": "2.43", "average length, middle 80% (Å)": "2.38–2.48", "crystals": "206", "example": "SmVO4"}
{"bond": "Sm–O", "neighbours": "9", "average length, median (Å)": "2.49", "average length, middle 80% (Å)": "2.45–2.54", "crystals": "35", "example": "SmGaGe2O7"}
{"bond": "Sm–O", "neighbours": "10", "average length, median (Å)": "2.52", "average length, middle 80% (Å)": "2.47–2.57", "crystals": "12", "example": "SmH12N3O15"}
{"bond": "Sm–O", "neighbours": "12", "average length, median (Å)": "2.70", "average length, middle 80% (Å)": "2.56–2.82", "crystals": "65", "example": "La7SmMn8O24"}


SmZPb in P6_3mc (No. 186): Z = Cu, Ag and Au (±5 kJ/mol per atom)

compound  a (Å)  c (Å)  Z–Pb distance (Å)  formation energy from the elements (kJ/mol)
SmCuPb    4.574  7.456  2.71               -173
SmAgPb    4.757  7.510  2.82               -172
SmAuPb    4.721  7.519  2.82               -225


Relaxed crystal structure (±0.05 eV per atom)

Sm5Pb3
Space group P6_3/mcm (No. 193), 16 atoms in the conventional cell
Cell: a = 9.160 Å, c = 6.626 Å
Sm ×4 at 0.6667 0.3333 0.5000; neighbours 6 Pb at 3.27 Å, 8 Sm at 3.31–3.90 Å
Sm ×6 at 0.7555 0.7555 0.2500; neighbours 5 Pb at 3.15–3.58 Å, 10 Sm at 3.88–4.00 Å
Pb ×6 at 0.3926 0.3926 0.2500; neighbours 9 Sm at 3.15–3.58 Å
Volume 240.7 Å³ per formula unit, formation energy −6.05 eV per formula unit


Crystal structures of SmPdPb (±0.5 kcal/mol)

a) P-6m2, 68.6 Å³ per formula unit, relative energy 2.4 kcal/mol; a = 4.708 Å, c = 3.573 Å
   Sm (0.667, 0.333, 0.500): 6 Pd at 3.25 Å, 6 Pb at 3.25 Å, 8 Sm at 3.57–4.71 Å
   Pd (0.333, 0.667, 0.000): 3 Pb at 2.72 Å, 6 Sm at 3.25 Å
   Pb (0.000, 0.000, 0.000): 3 Pd at 2.72 Å, 6 Sm at 3.25 Å, 2 Pb at 3.57 Å
b) P-62m, 67.4 Å³ per formula unit, relative energy 0.0 kcal/mol; a = 7.637 Å, c = 4.006 Å
   Sm (0.403, 0.403, 0.000): 5 Pd at 3.07 Å, 6 Pb at 3.25–3.37 Å, 6 Sm at 4.01–4.03 Å
   Pd (0.667, 0.333, 0.500): 3 Pb at 2.86 Å, 6 Sm at 3.07 Å
   Pd (0.000, 0.000, 0.000): 6 Pb at 2.83 Å, 3 Sm at 3.08 Å
   Pb (0.738, 0.738, 0.500): 4 Pd at 2.83–2.86 Å, 6 Sm at 3.25–3.37 Å, 2 Pb at 3.47 Å


Crystal structures of SmPdSi (±7 meV/atom)

A) P-6m2, 59.3 Å³ per formula unit, relative energy 49 meV/atom
   Sm: 6 Pd at 3.10 Å, 6 Si at 3.10 Å, 8 Sm at 3.71–4.30 Å
   Si: 3 Pd at 2.48 Å, 6 Sm at 3.10 Å
   Pd: 3 Si at 2.48 Å, 6 Sm at 3.10 Å

B) Pnma, 57.3 Å³ per formula unit, relative energy 29 meV/atom
   Sm: 6 Pd at 3.01–3.23 Å, 6 Si at 3.02–3.17 Å, 8 Sm at 3.63–4.93 Å
   Si: 4 Pd at 2.52–2.74 Å, 6 Sm at 3.02–3.17 Å
   Pd: 4 Si at 2.52–2.74 Å, 6 Sm at 3.01–3.23 Å

C) Pnma, 57.2 Å³ per formula unit, relative energy 0 meV/atom
   Sm: 6 Pd at 2.92–3.21 Å, 6 Si at 2.97–3.24 Å, 8 Sm at 3.57–4.90 Å
*/
(end of the data)
Residual gravity data from this study was inverted with both GROWTH2.0
(Camacho et al., 2011) and GRAV3D (GRAV3D, 2007) to investigate the inherent non
uniqueness of gravity inversions. Each software suite has strengths and weaknesses when
dealing with different datasets. For instance, GRAV3D inversions attempt to create
density contrasts that are smooth in three directions and match observations consistent
with data error levels and degree of misfit (GRAV3D, 2007). For datasets with irregular
station spacing, 3D anomalies will appear smeared to maintain smoothness across the
model; however, for datasets with a regular grid, GRAV3D balances smoothness, data
misfit and resolution well. GROWTH2.0 treats inversion problems differently, using a
least squares inversion approach (Tarantola, 1988) that “grows” positive and negative
density contrasts with predetermined density values. This method will produce relatively
sharp contrast boundaries as model smoothness is less of a priority then in GRAV3D.
This process works well with irregular station spacing as imaged density structures are
not excessively smoothed.
To remove the effect of density contrasts outside of the survey area, the regional
gravitational field must be removed. There are several techniques using filters and
derivatives to accomplish this, however, they often leave edge effects unless the dataset is
resampled to a smaller area. If a much larger and wider dataset exists, a two-step
inversion process can be performed to remove the regional field reducing edge effects
and allowing the use of the full dataset. This is done by taking the density model created
by inverting the large dataset and setting the area corresponding to the survey to a zero
density contrast. Setting the survey area to 0 kgm-3 effectively removes all effects of
anomalous mass in the survey area. Therefore forward modeling the modified inversion
will result in the regional field, which can then be removed; the Kauahikaua et al. [2000]
island wide dataset was used for this purpose. GRAV3D was used to complete this step
due to its flexibility and ease of use when manipulating large density models. GRAV3D
inversion models can be directly imported into MeshTools, an associated software which
can display, edit and forward model gravity and magnetic models. At this time,
GROWTH2.0 inversion models are not easily modified and forward modeled.
Both inversion suites can reproduce the residual gravitational field with
approximately the same amount of model misfit and the same amount of required
additional mass (within 1 to 2 %). However, GRAV3D inversions show an intrusive
volume of 1.5 km3 to 6.5 km3 beneath the Nīnole Hills; much less than the 500 km3 to
3200 km3 obtained from GROWTH2.0. The large discrepancy in intrusive volumes is
indicative of how GRAV3D smears density contrasts due to poor station coverage. While
the intrusive volumes calculated by GROWTH2.0 are likely too high and those calculated
by GRAV3D are likely too low, the value range obtained by GROWTH2.0 is likely more
accurate based on its effectiveness in solving inversions with irregular station spacing.
Even though GRAV3D and GROWTH2.0 solve inversion problems differently, leading
to different concentrations of dense material, the resulting shapes of the density contrasts
are similar. The anomaly imaged beneath the Nīnole Hills by GROWTH2.0 is linear and
elongated in a NE/SW direction and the GRAV3D (Aux -2) inversions show a more oval
body elongated in the same direction. Even though the inversion method is inherently
non-unique, two different inversion suites, using different approaches to inversion
problems, show a concentration of dense material beneath the Nīnole Hills elongated in a
SW/NE direction.
To further investigate the sensitivity of the growth inversion method, a test was
conducted using synthetic data. First a stepwise body consisting of three blocks (3 x 3 x 2
km, 3 x 3 x 3 km and 3 x 3 x 4 km) beside each other but at different depths (-2 to -4 km
a.s.l, -4 to -7 km and -7 to -11 km a.s.l.) was forward modeled using the same coordinates
and area as the survey. This geometry was chosen because the bodies imaged by the
Growth2.0 inversions (Figure 3, S 2 and S 3) are this size or bigger in regions where we
have poor resolution. Furthermore, it allows for the investigation how sensitive the
inversion is to horizontal and vertical changes. The resulting gravitational potential field
from the forward model was sampled at each gravity station to obtain the same resolution
as the survey. The sampled data where then inverted using Growth2.0 (S 4). The resulting
inversion mimics the original body even where resolution is poor. This increases the
confidence that the two different gravity anomalies do in fact merge at depth as the size
of the imaged connection is equal to or bigger than the synthetic shape.
Supplementary References
Gottsmann J., A.G. Camacho, J. Martí, L. Wooller, J. Fernández, A. García, and H.
Rymer (2008), Shallow structure beneath the Central Volcanic Complex of Tenerife from
new gravity data: Implications for its evolution and recent reactivation, Phys. Earth
Planet. In., 168(3–4), 212-230.
Kauahikaua, J., T. Hildenbrand, and M. Webring (2000), Deep magmatic structures of
Hawaiian volcanoes, imaged by three-dimensional gravity models, Geology, 28(10), 883886.
Keller, G. V., L. T. Grose, J. C. Murray, and C. K. Skokan (1979), Results of an
experimental drill hole at the summit of Kïlauea volcano, Hawaii, J. Volcanol. Geotherm.
Res., 5(3), 345-385.
Moore, J. G. (2001), Density of basalt core from Hilo drill hole, Hawaii, J. Volcanol.
Geotherm. Res., 112(1–4), 221-230.
Tarantola, A. (1987), Inverse Problem Theory, Elsevier, Amsterdam, 613 pp.
S 1. Smoothed density contrast depth slices from the optimized GRAV3D inversion with density bound of
+/- 400 kg m-3 and the residuals for each station. Black dots in the -2190 m a.s.l. depth slice represent
gravity measurement locations. Contours at 100 m.
S 2. Smoothed density contrast depth slices from the optimized GROWTH2.0 inversion with density bound
of +/- 185 kg m-3 and the residuals for each station. Positive density variations shown in red approximately
correspond with interpreted intrusive material based on a zero density contrast obtained from drill holes
[e.g., Keller et al., 1979; Moore, 2001]. Contours at 100 m.
S 3. Smoothed density contrast depth slices from the optimized GROWTH2.0 inversion with density bound
of +/- 900 kg m-3 and the residuals for each station. Positive density variations shown in red approximately
correspond with interpreted intrusive material based on a zero density contrast obtained from drill holes
[e.g., Keller et al., 1979; Moore, 2001]. Contours at 100 m.
S 4. Sensitivity tests modeled after Gottsmann et al., 2008. Frames 1 and 2 show two sensitivity test
where a step wise body (shown in 3) was forward modeled with the resulting field (far right) sampled
at station locations (black triangles). The new generated data was inverted by Growth2.0 to see if the
limited station spacing can resolve the size of bodies we are seeing with our data.